These pieces originally appeared as a weekly column entitled “Lessons” in The New York Times between 1999 and 2003.
A Conservative Picks a Path Less Taken
Touring South Carolina, John McCain is accompanied by Lisa Keegan, the magnetic schools superintendent from Arizona, his home state, who handles inquiries about his education proposals. Widely admired by conservatives, Ms. Keegan would be on a short list for secretary of education in any Republican administration.
Ms. Keegan has been a conservative flag-bearer in the education wars, demanding publicly financed vouchers for parents to use at private schools. She wants market forces alone to regulate education. She acknowledges that when parents choose a school, it might be better if they knew how it taught reading and math, but she insists that they should nonetheless be allowed to choose on any basis they wish.
In Arizona, she has promoted tax credits for donations to private voucher plans. And last year she received the annual award of a foundation sponsored by the conservative economist Milton Friedman, who has championed privatized schooling since 1955.
But Ms. Keegan could ultimately surprise us, and perhaps herself. When outsiders like her accept real responsibility, solutions that once looked simple to them may no longer seem practical. Now in charge of Arizona’s school accountability, she must decide which schools are successful, and the stakes have become particularly high for her: she has presided over a big expansion of charter schools, and unfair standards would harm charters as well as regular schools.
-- calculated results --
/*
## Proton affinities of CC#CC1=NCCO1, computed (gas phase, 298.15 K, ±1.9 kJ/mol)

ion formed	atom	proton affinity (kJ/mol)
CC#CC1=[NH+]CCO1	N	948


## Computed electron affinities of radicals (isolated molecules, 298.15 K, from a machine-learned potential, ±0.5 kcal/mol)

{"radical": "[O]CCCOC(F)(F)F", "anion": "[O-]CCCOC(F)(F)F", "electron_affinity_kcal_per_mol": 52.4}
{"radical": "N#CC=CC([O])=O", "anion": "N#CC=CC(=O)[O-]", "electron_affinity_kcal_per_mol": 96.2}
{"radical": "C=CC(OC(=O)[CH]F)c1ccc(C#N)cc1", "anion": "C=CC(OC(=O)[CH-]F)c1ccc(C#N)cc1", "electron_affinity_kcal_per_mol": 50.4}
{"radical": "[CH2]C(=O)OCOC(=O)C(N)CN", "anion": "[CH2-]C(=O)OCOC(=O)C(N)CN", "electron_affinity_kcal_per_mol": 54.2}
{"radical": "CC(=O)OCOC(=O)[C](N)CN", "anion": "CC(=O)OCOC(=O)[C-](N)CN", "electron_affinity_kcal_per_mol": 33.8}
{"radical": "CC(=O)OCOC(=O)C([NH])CN", "anion": "CC(=O)OCOC(=O)C([NH-])CN", "electron_affinity_kcal_per_mol": 40.3}
{"radical": "CC(=O)OCOC(=O)C(N)C[NH]", "anion": "CC(=O)OCOC(=O)C(N)C[NH-]", "electron_affinity_kcal_per_mol": 34.1}
{"radical": "C=C[C](SC=CCC)C(C)=O", "anion": "C=C[C-](SC=CCC)C(C)=O", "electron_affinity_kcal_per_mol": 49.4}
{"radical": "[CH2]C(=O)C(C=C)SC=CCC", "anion": "C=CC(SC=CCC)C([CH2-])=O", "electron_affinity_kcal_per_mol": 52.1}
{"radical": "[NH]C(=O)C1COC(CO)C1", "anion": "[NH-]C(=O)C1COC(CO)C1", "electron_affinity_kcal_per_mol": 76.7}
{"radical": "NC(=O)[C]1COC(CO)C1", "anion": "NC(=O)[C-]1COC(CO)C1", "electron_affinity_kcal_per_mol": 39.3}
{"radical": "O=CC=C[S]", "anion": "O=CC=C[S-]", "electron_affinity_kcal_per_mol": 71.6}
{"radical": "[CH2]S(=O)(=O)c1ccnc(N)n1", "anion": "[CH2-]S(=O)(=O)c1ccnc(N)n1", "electron_affinity_kcal_per_mol": 59.3}
{"radical": "CS(=O)(=O)c1ccnc([NH])n1", "anion": "CS(=O)(=O)c1ccnc([NH-])n1", "electron_affinity_kcal_per_mol": 71.9}


# Molecules heated until they break, 1.5 ps at each temperature, computed

| SMILES | first breaks at (K) | bonds broken | pieces |
| --- | --- | --- | --- |
| c1ccc(POC2C(OPc3ccccc3)C(OPc3ccccc3)C2OPc2ccccc2)cc1 | 4000 | 2 C–C and O–P | C14H14O2P2, C8H8O2P and C6H6P |
| O=CC#CBBC12CC(BBC#CC=O)(C1)C2 | 4000 | B–C, 4 B–H, 3 C–C and 3 C–H | C10H8B4O, CO, H2 and 2 H |
| CONNC1COC(NNOC)COC(NNOC)CO1 | 2500 | C–H, N–H and 2 N–O | C7H17N6O4, CH3O, CH2O and 2 H |
| O=C(O)C12CC(B3NBNB(NN[N+](=O)[O-])N3)(C1)C2 | 3200 | 2 C–C and N–N | C6H13B3N5O2 and NO2 |
| CONOC(=O)SB1N(N)B(C=CF)NB(OC)N1NNP | 2500 | C–S, N–N, N–O and P–H | C3H10B3FN5OS, CH4NO, PH2N and CO2 (carbon dioxide) |
| B/C=C/PSSc1cc(NNC=C)c([SiH2]C#CC2CCCCC2)c(N=[N+]=[N-])c1C12CC(C(=O)O/N=N/S)(C1)C2 | 1800 | 2 C–C, N–O and N–S | C23H30BN5PS2Si, CO2, N2 (nitrogen) and HS |
| [SiH3]c1cc([SiH3])c([SiH3])c([SiH3])c1 | 3200 | 2 Si–H | C6H12Si4 and H2 |
| ClBC1CC(BCl)CC(BCl)C1 | 4000 | B–C, 2 C–C and 2 C–H | C5H7BCl, CH3BCl and BH2Cl |
| O=COOC1CC(OOC=O)C1OOC=O | 2500 | 2 C–C, 4 C–H and 3 O–O | C3H4O2, 3 CO2, CO (carbon monoxide), H2 (hydrogen) and 2 H |
| [N-]=[N+]=NSSOC(=O)OCOC(=O)OSSN=[N+]=[N-] | 2500 | 2 N–S | C3H2N3O6S4 and N3 |
| c1ccc(OCC2CC23CC3COc2ccccc2)cc1 | 3200 | 2 C–C and C–O | C13H15O and C6H5O |
| BrNCNN[PH]1=N[PH](NNCNBr)=NP(NNCNBr)(NNCNBr)=N1 | 2500 | Br–N and C–N | C3H19Br3N14P3, CH3N and Br |
*/
-- end --
Ms. Keegan’s challenge is this: to defend low-scoring schools outside the regular system, she is being forced to acknowledge that students’ social and economic hardship, as well as school quality, affects results. This insight is incompatible with the idea, typically advanced by fellow conservatives, that public schools must be failures if they cannot themselves eliminate the rich-poor gap in scores.
More than 30,000 Arizona children are now in charter schools, twice the enrollment share of charter schools in any other state. Charters get state financing and are freed of almost all curricular and personnel rules. In return, they are supposed to achieve, or be closed. The idea is that regular schools, fearing loss of students, will also improve. For such competition to work, the state schools superintendent must report achievement for both regular and charter schools. And because charters promise results, Ms. Keegan plans to recommend closing those that perform poorly.
/*
Computed proton affinities (gas phase, 298.15 K, ±0.5 kcal/mol)

CS(=O)(=O)c1ccc(C=O)cn1

ion formed: atom, proton affinity (kcal/mol)
- CS(=O)(=O)c1ccc(C=O)c[nH+]1: N, 209.8
- CS(=O)(=[OH+])c1ccc(C=O)cn1: O, 196.0
- CS(=O)(=O)c1ccc(C=[OH+])cn1: O, 187.5

CC(=O)Oc1nc2ccc(C(C)=O)cc2[nH]1

- CC(=O)Oc1[nH]c2cc(C(C)=O)ccc2[nH+]1: N, 226.0
- CC(=O)Oc1nc2ccc(C(C)=[OH+])cc2[nH]1: O, 214.9

C#CCN(C)C(=O)CSC

- C#CCN(C)C(=[OH+])CSC: O, 220.6

* * *

Bond strengths (calculated, isolated molecules, 298.15 K, ±2 kJ/mol)

**CN(C)c1cc(C=O)n[nH]1**

bond	radicals formed	bond dissociation enthalpy (kJ/mol)
C-N	[CH3] + C[N]c1cc(C=O)n[nH]1	280
C-N	C[N]C + O=Cc1c[c][nH]n1	428
C-C	CN(C)c1c[c]n[nH]1 + [CH]=O	435
C-H	[CH2]N(C)c1cc(C=O)n[nH]1 + [H]	383
C-H	CN(C)c1[c]c(C=O)n[nH]1 + [H]	510
C-H	CN(C)c1cc([C]=O)n[nH]1 + [H]	386
N-H	CN(C)C1=CC(C=O)=N[N]1 + [H]	365

**CN(C)c1cc(CN)[nH]n1**

bond	radicals formed	bond dissociation enthalpy (kJ/mol)
C-N	[CH3] + C[N]c1cc(CN)[nH]n1	295
C-N	C[N]C + NCc1c[c]n[nH]1	423
C-C	CN(C)c1c[c][nH]n1 + [CH2]N	434
C-N	[CH2]c1cc(N(C)C)n[nH]1 + [NH2]	309
C-H	[CH2]N(C)c1cc(CN)[nH]n1 + [H]	381
C-H	CN(C)c1[c]c(CN)[nH]n1 + [H]	501
C-H	CN(C)c1cc([CH]N)[nH]n1 + [H]	349
N-H	CN(C)c1cc(C[NH])[nH]n1 + [H]	419
N-H	CN(C)C1=N[N]C(CN)=C1 + [H]	373

**CN(C)c1cc(Cc2ccccc2)[nH]n1**

bond	radicals formed	bond dissociation enthalpy (kJ/mol)
C-N	[CH3] + C[N]c1cc(Cc2ccccc2)[nH]n1	296
C-N	C[N]C + [c]1cc(Cc2ccccc2)[nH]n1	423
C-C	CN(C)c1c[c][nH]n1 + [CH2]c1ccccc1	411
C-C	[CH2]c1cc(N(C)C)n[nH]1 + [c]1ccccc1	379
C-H	[CH2]N(C)c1cc(Cc2ccccc2)[nH]n1 + [H]	381
C-H	CN(C)c1[c]c(Cc2ccccc2)[nH]n1 + [H]	501
C-H	CN(C)c1cc([CH]c2ccccc2)[nH]n1 + [H]	342
C-H	CN(C)c1cc(Cc2[c]cccc2)[nH]n1 + [H]	472
C-H	CN(C)c1cc(Cc2c[c]ccc2)[nH]n1 + [H]	471
C-H	CN(C)c1cc(Cc2cc[c]cc2)[nH]n1 + [H]	473
N-H	CN(C)C1=N[N]C(Cc2ccccc2)=C1 + [H]	369

**CN(C)c1cc(Cc2ccccc2)n[nH]1**

bond	radicals formed	bond dissociation enthalpy (kJ/mol)
C-N	[CH3] + C[N]c1cc(Cc2ccccc2)n[nH]1	274
C-N	C[N]C + [c]1cc(Cc2ccccc2)n[nH]1	424
C-C	CN(C)c1c[c]n[nH]1 + [CH2]c1ccccc1	403
C-C	[CH2]c1cc(N(C)C)[nH]n1 + [c]1ccccc1	388
C-H	[CH2]N(C)c1cc(Cc2ccccc2)n[nH]1 + [H]	382
C-H	CN(C)c1[c]c(Cc2ccccc2)n[nH]1 + [H]	504
C-H	CN(C)c1cc([CH]c2ccccc2)n[nH]1 + [H]	347
C-H	CN(C)c1cc(Cc2[c]cccc2)n[nH]1 + [H]	471
C-H	CN(C)c1cc(Cc2c[c]ccc2)n[nH]1 + [H]	470
C-H	CN(C)c1cc(Cc2cc[c]cc2)n[nH]1 + [H]	472
N-H	CN(C)C1=CC(Cc2ccccc2)=N[N]1 + [H]	361

**CN(C)c1cc(O)[nH]n1**

bond	radicals formed	bond dissociation enthalpy (kJ/mol)
C-N	[CH3] + C[N]c1cc(O)[nH]n1	296
C-N	C[N]C + Oc1c[c]n[nH]1	424
C-O	CN(C)c1c[c][nH]n1 + [OH]	484
C-H	[CH2]N(C)c1cc(O)[nH]n1 + [H]	381
C-H	CN(C)c1[c]c(O)[nH]n1 + [H]	503
O-H	CN(C)c1cc([O])[nH]n1 + [H]	305
N-H	CN(C)C1=N[N]C(O)=C1 + [H]	344

**CN(C)c1cc(S(C)(=O)=O)n[nH]1**

bond	radicals formed	bond dissociation enthalpy (kJ/mol)
C-N	[CH3] + C[N]c1cc(S(C)(=O)=O)n[nH]1	281
C-N	C[N]C + CS(=O)(=O)c1c[c][nH]n1	431
C-S	CN(C)c1c[c]n[nH]1 + C[S](=O)=O	356
C-S	CN(C)c1cc([S](=O)=O)n[nH]1 + [CH3]	305
C-H	[CH2]N(C)c1cc(S(C)(=O)=O)n[nH]1 + [H]	384
C-H	CN(C)c1[c]c(S(C)(=O)=O)n[nH]1 + [H]	513
C-H	[CH2]S(=O)(=O)c1cc(N(C)C)[nH]n1 + [H]	438
N-H	CN(C)C1=CC(S(C)(=O)=O)=N[N]1 + [H]	362

* * *

# Computed electron affinities of radicals (gas phase, 298.15 K, from a machine-learned potential, ±2 kJ/mol)

radical                             anion                                electron affinity (kJ/mol)
[NH]CC(CC1CCC1)C1CO1                [NH-]CC(CC1CCC1)C1CO1                102.8
*/
But which will they be? In Arizona, scores at charter schools are about the same as at regular schools. From 1997 to 1998, regular schools’ fourth-grade math scores rose from the 48th to the 51st national percentile, while charters’ went from the 42nd to the 43rd. In reading, regular schools’ scores were unchanged at the 52nd percentile, but charters’ dropped from the 52nd to the 50th.
This, Ms. Keegan knows, does not mean charters are failing. She professes no concern if a school’s scores are low, provided students’ annual gains compare favorably with gains in schools that have similar students. It is this relative standard that defies conventional clichés. David Garcia, Arizona schools research director, says schools will be compared only with those where students have similar socioeconomic backgrounds or “extenuating circumstances.”
Ms. Keegan is now battling affluent suburban parents who maintain that with scores already high, their schools should not have to post student gains. Not so, she insists. Suburban schools have stayed too comfortable by coasting at the 70th percentile while student achievement stagnates.
Charter schools can be nontraditional. Some recruit dropouts; simply getting many of those youths to stay in class may be a success, and so it would not be fair, Ms. Keegan believes, to judge such schools only by test scores. Her recommendations for closing will consider mitigating factors and emphasize “multiple measures” of success, for regular and charter schools alike. For example, a school might be considered adequate if students, though testing poorly, later succeed at community college.
This is a bold approach. By contrast, Florida’s governor, Jeb Bush, last year gave private vouchers to parents at two low-scoring public school “failures.” Those schools enrolled very poor children, and tried to improve results with innovative programs. Lisa Keegan’s measures might not find failure there. (As in Florida, New York policy makers resist alternative academic measures and now identify school failure by low scores alone, without considering Ms. Keegan’s “mitigating factors.”)
Ms. Keegan has not yet detailed how she will decide whether to call for a school’s closing. She will almost certainly be pressured by critics who contend that she whitewashes schools that serve hard-to-educate children and achieve high gains but low scores. Perhaps she came to these ideas only from a desire to excuse low-scoring charters. But because she takes the challenge so seriously, Lisa Keegan could transform education debates, providing conservatives and liberals common ways to evaluate schools.